**Given**
<<<
Calculated reaction enthalpies from bond strengths (gas phase, 298.15 K, bond dissociation enthalpies in kJ/mol, ±2 kJ/mol)

C#CCC(C=C)C(=O)O + hydrogen ([H][H]) → C#CCCC=C + formic acid (O=CO): ΔH -14.3 kJ/mol
  broken: C-C in C#CCC(C=C)C(=O)O 322.6, H-H in hydrogen ([H][H]) 435.4
  formed: C-H in C#CCCC=C 360.7, C-H in formic acid (O=CO) 411.6

-----

Calculated positions (Å), a molecule relaxed and distorted. Atoms in the order of the SMILES, hydrogens last

CN(C)C(=C=O)CC(N)=O:

Relaxed:
atom x y z
C1 -1.060 0.393 -1.678
N2 -0.009 -0.180 -0.839
C3 1.118 -0.625 -1.648
C4 0.373 0.707 0.224
C5 1.452 1.463 0.100
O6 2.445 2.068 0.002
C7 -0.471 0.793 1.464
C8 -0.499 -0.464 2.329
N9 -0.448 -1.631 1.648
O10 -0.595 -0.394 3.539
H11 -1.422 -0.370 -2.365
H12 -1.889 0.719 -1.056
H13 -0.695 1.251 -2.255
H14 1.861 -1.094 -1.006
H15 1.595 0.199 -2.196
H16 0.763 -1.351 -2.377
H17 -0.130 1.602 2.107
H18 -1.507 1.021 1.197
H19 -0.491 -2.488 2.168
H20 -0.389 -1.621 0.641

0.248 eV higher:
atom x y z
C1 -1.082 0.359 -1.666
N2 0.005 -0.182 -0.831
C3 1.165 -0.652 -1.658
C4 0.353 0.708 0.223
C5 1.441 1.462 0.112
O6 2.435 2.087 0.018
C7 -0.467 0.793 1.467
C8 -0.512 -0.475 2.336
N9 -0.471 -1.634 1.631
O10 -0.577 -0.379 3.557
H11 -1.413 -0.401 -2.355
H12 -1.871 0.701 -1.062
H13 -0.699 1.285 -2.216
H14 1.852 -1.087 -1.000
H15 1.590 0.209 -2.200
H16 0.767 -1.334 -2.362
H17 -0.140 1.581 2.127
H18 -1.519 1.034 1.210
H19 -0.496 -2.457 2.182
H20 -0.395 -1.622 0.593

-----

Computed electron affinities of radicals (isolated molecules, 298.15 K, machine-learned potential, ±0.5 kcal/mol)

radical: anion, electron affinity (kcal/mol)
[NH]NC1CNCSC1: [NH-]NC1CNCSC1, 8.8
N[N]C1CNCSC1: N[N-]C1CNCSC1, 11.8
[NH]NC1COC(CO)C1: [NH-]NC1COC(CO)C1, 16.4
NNC1COC(C[O])C1: NNC1COC(C[O-])C1, 60.6
[NH]NC1COSC1: [NH-]NC1COSC1, 10.5
N[N]C1COSC1: N[N-]C1COSC1, 13.4
[NH]NC1CSCCCN1: [NH-]NC1CSCCCN1, 6.8
N[N]C1CSCCCN1: N[N-]C1CSCCCN1, 11.5
NNC1CSCCC[N]1: NNC1CSCCC[N-]1, 31.1
>>>

**Exercise**
Count the lines before this that hold "H13".

**Solution**
2

The title for this paper was selected advisedly, for it will serve to correct a popular misconception about the part the Chemical Industries Association plays in the collection…
The title for this paper was selected advisedly, for it will serve to correct a popular misconception about the part the Chemical Industries Association plays in the collection and dissemination of statistics about the chemical industry.
This paper examines the role of professional associations, governmental agencies, and international accounting and auditing bodies in promulgating standards to deter and detect…
This paper examines the role of professional associations, governmental agencies, and international accounting and auditing bodies in promulgating standards to deter and detect fraud, domestically and abroad. Specifically, it focuses on the role played by the US Securities and Exchange Commission (SEC), the American Institute of Certified Public Accountants (AICPA), the Institute of Internal Auditors (IIA), the Institute of Management Accountants (IMA), the Association of Certified Fraud Examiners (ACFE), the US Government Accounting Office (GAO), and other national and foreign professional associations, in promulgating auditing standards and procedures to prevent fraud in financial statements and other white‐collar crimes. It also examines several fraud cases and the impact of management and employee fraud on the various business sectors such as insurance, banking, health care, and manufacturing, as well as the role of management, the boards of directors, the audit committees, auditors, and fraud examiners and their liability in the fraud prevention and investigation.
It is always useful at the beginning of any discourse to define the subject under discussion. I should therefore like to start by defining what a trade association is. This may…
It is always useful at the beginning of any discourse to define the subject under discussion. I should therefore like to start by defining what a trade association is. This may seem a little superfluous but experience shows that there is considerable diversity of opinion not only on what a trade association is but also on what it does. This in itself is not surprising because associations differ in type, function and size, depending upon their history and the nature of the industry or business group whom they represent.
There can be few indeed engaged in tasks of food purity control who do not feel apprehensive at some of the modern trends in food production and preparation, particularly at the…
There can be few indeed engaged in tasks of food purity control who do not feel apprehensive at some of the modern trends in food production and preparation, particularly at the ever‐increasing range of chemicals in food, whether as additives or contaminants. Undoubtedly there are many who have strong feelings on the subject, but fears and feelings are not evidence and it is an elementary law in every branch of science—some licence may be traditionally permitted in the Arts—that you do not make a statement of fact without being able to furnish proof of it. It seems wrong, therefore, for anyone to make such statements, however well‐intentioned, as were reported to have been made at a recent rally in London organised by the Animal Machines Action Group of the Animal Defence Society. A speaker is reported to have said “that hormone dyes and pesticides used on battery hens and calves increased the incidence of cancer amongst the people who ate these products. The same thing also increased the incidence of coronary thrombosis. It is a fact, although it has been denied, that some battery chickens are born with hardening of the arteries. People who eat them and their eggs run a risk of the same disease.”
Previous papers have discussed ‘public‐funded’ information resources. We should remind ourselves that public funds come from the economic resource of the country—and that comes…
Purpose – The author introduces the Eastern philosophy of wisdom, especially its epistemology of Yin-Yang Balancing as the Eastern cognitive frame, to shed light on the debates…
Purpose – The author introduces the Eastern philosophy of wisdom, especially its epistemology of Yin-Yang Balancing as the Eastern cognitive frame, to shed light on the debates over the distinction and integration between research and practice as well as between qualitative and quantitative methods so as to solve the problems of relevance-rigor gap as well as complexity-simplicity gap. The author also applies the frame of Yin-Yang Balancing to the development of a novel method of case study.
Methodology/Approach – This is a conceptual article.
Central theme – The Eastern philosophy of wisdom is better at an open-minded exploration of open-ended issues by emphasizing relevance and complexity, while the Western philosophy of science is better at a closed-minded exploitation of close-ended issues by emphasizing rigor and simplicity. A geocentric integration of both Eastern and Western philosophies is needed.
Research and practical implications – Management research is far behind the need for theoretical insights into practical solutions largely due to the increasing gaps between relevance and rigor as well as between complex problems and simple solutions. The root cause of the two gaps lies in the overreliance on the Western philosophy of science, so a new light can be found in the Eastern philosophy of wisdom, and the ultimate solution is a geocentric integration of Eastern and Western philosophies. A novel method of case study can be built by applying the Eastern philosophy.
Originality/Value – The author highlights the urgent needs for the Eastern philosophy of wisdom and its integration with the Western philosophy of science toward a geocentric meta-paradigm. As a specific application of the geocentric meta-paradigm, the author proposes a novel method of case study called Yin-Yang Method.
Farah Mulyasari, Rajib Shaw and Yukiko Takeuchi
The fact that the world is becoming increasingly urbanized is recognized by the United Nations (UNFPA, 2007) in the State of the World Population Report as the “The Urban…
The fact that the world is becoming increasingly urbanized is recognized by the United Nations (UNFPA, 2007) in the State of the World Population Report as the “The Urban Millennium.” In year 1950, 30% of the world's population lived in cities and as of recently, the population has reached up to 50%, making year 2007 a turning point in the history of urban population growth (Bigio, 2003; Kreimer, Arnold, & Caitlin, 2003; UN-HABITAT, 2007). By year 2030, the United Nations expects more than 60% of population to be living in cities (Munich Re, 2005). And as shown by Surjan and Shaw (2009), by year 2050, the world's urban population is expected to grow by 3 billion people. Most of this growth will take place in developing countries, with the urban population in cities and towns doubling. As it has been summarized, from 1991 to 2005, more than 3.5 billion people were affected by disasters; more than 950,000 people have taken their lives unwillingly and damages have reached nearly 1,193 billion US dollars. Developing countries will suffer the most from climate change, since they are disproportionally affected and have intrinsic vulnerabilities to hazards and so far have struggled in increasing the capacity for risk reduction measures (Wahlström, 2009). Nevertheless, by contrast, even in the largest and wealthiest countries, which have diversified economies and risk transfer mechanisms, the loss has topped an amount of billions of US dollars, as was the case with Hurricane Katrina in USA in 2005. It has been confirmed with facts over the last two decades (1988–2007) that 76% of all disaster events were hydrological, meteorological, or climatological in nature, whether it occurred in urban or in rural areas.
S0‐called external information services are not new but in recent years they have taken on new dimensions. Because no industrial information service can be self sufficient, it has…
S0‐called external information services are not new but in recent years they have taken on new dimensions. Because no industrial information service can be self sufficient, it has always been necessary to draw on outside sources to obtain references, documents, data, information and advice that will augment what can be supplied using internal resources.
Marlene J. Le Ber and Oana Branzei
Purpose – This chapter introduces, problematizes, and extends research on business model innovation in the third sector from a feminist perspective. We examine how the issues of…
Purpose – This chapter introduces, problematizes, and extends research on business model innovation in the third sector from a feminist perspective. We examine how the issues of marginalization, subordination, and cooptation are revealed in dominant business models. These issues form a “dark triangle” that third-sector organizations strive to overcome.
Design/methodology/approach – We draw on a historical case study of Goodwill Industries International, Inc. (GII) to illustrate how business model innovations can counterbalance this dark triangle through three types of hybridization practices that can (re)engage the marginalized, the subordinated, and the coopted in more socially positive and economically viable opportunities.
Findings – This chapter uses a methodology of problematization to rebalance the overproblematization of critical management studies and the underproblematization of the mainstream literature on business models.
Originality/value – By recasting business model innovations as devices for reflection-in-action, this study extends the discussion on business models from the mainstream business literature to critical management studies; we underscore the versatility of business model in the third sector by first unpacking the social issues they are trying to solve and then decomposing them into specific sets of hybrid practices that explain how the desired social change can be effectively implemented.
Prior to the 1970s, the enrollment of black students in U.S. medical schools was less than 3%. One-third of these students attended the three historically black medical schools…
Prior to the 1970s, the enrollment of black students in U.S. medical schools was less than 3%. One-third of these students attended the three historically black medical schools that existed at that time. In 1970, the Association of American Medical Colleges (AAMC), representing the nation's medical schools, made a commitment for reaching parity of black medical student enrollment to that of the proportion of blacks in the U.S. population. The goal was that the enrollment of black students should reach 12% of total medical school enrollment. Within four years the enrollment of black students more than doubled to 7.5% by 1974. This greater than 100% enrollment increase was attributed to medical schools’ change in their commitment to affirmative action (Petersdorf, Turner, Nickens, & Ready, 1990; Cohen, Gabriel, & Terrell, 2002).